Febraury 2015 Climate Digest



Each month, we will provide information regarding the previous month’s climate. February 2015’s average global land and ocean temperature was the second warmest February on record. This makes February 2015 much warmer than a year ago when February 2014 came in as the 44th warmest on record.


Highlights Dataset

Dataset: 20150321 EarthNow: February 2015 Highlights

Dataset: 20150321 EarthNow: AUDIO February 2015 Highlights


This dataset shows some of the major February weather and climate highlights from the National Climatic Data Center’s (NCDC) monthly global climate analysis, and serves as an overview of what can be discussed in the datasets that follow. Highlights are noted below.


  • Russia: Central and western sections of the country experienced conditions between 7 and 10 degrees Fahrenheit (4 to 5°C) above normal.
  • Norway: 7.6 degrees Fahrenheit (4.2°C) warmer than the 1961–1990 average during February, with some regions as much as 11 to 16° Fahrenheit (6–9°C) warmer than their monthly averages.
  • Spain: Below-average temperature for February 2015, at 2.0° Fahrenheit (1.1°C) below its 1981–2010 average.
  • United States: The contiguous U.S. came in at 0.7°F below the 20th century average, ranking near the median value in a 121-year period of record.
  • Australia: Warmer than normal temperatures engulfed much of the country, resulting in the second warmest February on record.
  • Argentina: Above average precipitation in February. Heavy rainfall triggered floods in the region of Cuyo and in the provinces of Cordoba and Santa Fe.

Sea Surface Temperature Anomalies Dataset

Dataset: 20150321 EarthNow: February 2015 SST Anomaly

Dataset: 20150321 EarthNow: AUDIO February 2015 SST Anomaly



  • The real-time sea surface temperature anomaly dataset is a great way to visualize the El Niño – Southern Oscillation (ENSO) in the eastern Pacific Ocean.
  • The average February temperature for the global waters was the third highest for the month, at 0.51°C (0.92°F) above the 20th century average.
  • During February 2015, a weak El Niño officially emerged across the central and eastern equatorial Pacific Ocean. According to NOAA’s Climate Prediction Center, there is about a 50-60 percent chance that El Niño conditions will continue through the Northern Hemisphere 2015 summer.
  • Remember blues indicate cooler than average temperatures and reds indicate warmer than average temperatures (white: average).

Snow and Ice Cover Dataset

[calculated results, not part of this text]
~~~
## Crystal structures (computed, ±0.05 eV per atom)

Ba2ZnCuBi2F14
Space group C2/c (No. 15), 80 atoms in the conventional cell
Cell: a = 14.258 Å, b = 5.124 Å, c = 16.440 Å, β = 91.40 °
Ba ×8 at 0.8189 0.0771 0.6323; neighbours 10 F at 2.62–3.47 Å
Zn ×4 at 0.5000 0.0502 0.7500; neighbours 4 F at 1.91–1.93 Å
Cu ×4 at 0.0000 0.5000 0.0000; neighbours 4 F at 1.90–1.94 Å
Bi ×8 at 0.8924 0.0400 0.8798; neighbours 7 F at 2.18–2.57 Å
F ×8 at 0.5185 0.6720 0.3279; neighbours 1 Zn at 1.93 Å, 1 Bi at 2.28 Å, 1 Ba at 2.71 Å
F ×8 at 0.8601 0.3258 0.4402; neighbours 1 Bi at 2.18 Å, 2 Ba at 2.83–3.47 Å
F ×8 at 0.7566 0.6027 0.5983; neighbours 1 Bi at 2.19 Å, 2 Ba at 2.64–2.89 Å
F ×8 at 0.9683 0.3534 0.6021; neighbours 1 Cu at 1.90 Å, 1 Bi at 2.57 Å, 1 Ba at 2.62 Å
F ×8 at 0.8225 0.8275 0.7810; neighbours 1 Bi at 2.18 Å, 2 Ba at 2.76–2.81 Å
F ×8 at 0.8956 0.3210 0.7631; neighbours 1 Zn at 1.91 Å, 1 Bi at 2.40 Å, 1 Ba at 2.70 Å
F ×8 at 0.5740 0.3130 0.9832; neighbours 1 Cu at 1.94 Å, 1 Bi at 2.41 Å, 1 Ba at 2.81 Å
Volume 300.2 Å³ per formula unit, formation energy -57.23 eV per formula unit

---

Sr2MgCuO2F2
Space group Pm (No. 6), 8 atoms in the conventional cell
Cell: a = 3.884 Å, b = 3.930 Å, c = 8.784 Å, β = 102.67 °
Sr ×1 at 0.4048 0.0000 0.3123; neighbours 4 F at 2.39–2.49 Å, 2 O at 2.48 Å
Sr ×1 at 0.0771 0.5000 0.6588; neighbours 4 F at 2.42–2.53 Å, 1 O at 2.58 Å
Mg ×1 at 0.7665 0.5000 0.0304; neighbours 4 O at 2.03–2.15 Å
Cu ×1 at 0.2261 0.0000 0.9413; neighbours 2 O at 1.97 Å
O ×1 at 0.8158 0.0000 0.1330; neighbours 2 Mg at 2.15 Å, 2 Sr at 2.48 Å
O ×1 at 0.2310 0.5000 0.9596; neighbours 2 Cu at 1.97 Å, 2 Mg at 2.03 Å, 1 Sr at 2.58 Å
F ×1 at 0.9951 0.0000 0.4943; neighbours 4 Sr at 2.42–2.49 Å
F ×1 at 0.4834 0.5000 0.4703; neighbours 4 Sr at 2.39–2.53 Å
Volume 130.8 Å³ per formula unit, formation energy -21.17 eV per formula unit

---

Mg3H2BO5F
Space group Pm (No. 6), 24 atoms in the conventional cell
Cell: a = 8.895 Å, b = 3.109 Å, c = 8.908 Å, β = 119.70 °
Mg ×1 at 0.9724 0.0000 0.3415; neighbours 6 O at 2.05–2.10 Å
Mg ×1 at 0.6652 0.0000 0.6260; neighbours 3 F at 1.95–2.02 Å, 3 O at 2.07–2.09 Å
Mg ×1 at 0.6293 0.5000 0.9668; neighbours 1 F at 2.03 Å, 5 O at 2.06–2.10 Å
Mg ×1 at 0.3744 0.0000 0.0316; neighbours 6 O at 2.00–2.14 Å
Mg ×1 at 0.3486 0.5000 0.3765; neighbours 6 O at 2.02–2.12 Å
Mg ×1 at 0.0370 0.5000 0.6602; neighbours 4 O at 1.98–2.11 Å, 2 F at 2.04 Å
B ×1 at 0.6724 0.5000 0.3342; neighbours 3 O at 1.38 Å
B ×1 at 0.3379 0.0000 0.6683; neighbours 3 O at 1.38 Å
H ×1 at 0.8532 0.0000 0.0033; neighbours 1 O at 0.96 Å
H ×1 at 0.1788 0.0000 0.1597; neighbours 1 O at 0.96 Å
H ×1 at 0.1372 0.5000 0.9651; neighbours 1 O at 0.96 Å
H ×1 at 0.0154 0.5000 0.1695; neighbours 1 O at 0.96 Å
O ×1 at 0.8499 0.5000 0.3994; neighbours 1 B at 1.39 Å, 3 Mg at 2.08–2.10 Å
O ×1 at 0.6094 0.5000 0.4492; neighbours 1 B at 1.39 Å, 3 Mg at 2.08 Å
O ×1 at 0.8020 0.0000 0.0762; neighbours 1 H at 0.96 Å, 3 Mg at 2.06–2.08 Å
O ×1 at 0.5616 0.5000 0.1576; neighbours 1 B at 1.38 Å, 3 Mg at 2.07–2.14 Å
O ×1 at 0.3021 0.0000 0.2108; neighbours 1 H at 0.96 Å, 3 Mg at 2.00–2.04 Å
O ×1 at 0.4501 0.0000 0.8454; neighbours 1 B at 1.39 Å, 3 Mg at 2.08–2.10 Å
O ×1 at 0.2067 0.5000 0.9105; neighbours 1 H at 0.96 Å, 3 Mg at 1.98–2.05 Å
O ×1 at 0.4063 0.0000 0.5584; neighbours 1 B at 1.38 Å, 3 Mg at 2.07–2.12 Å
O ×1 at 0.1603 0.0000 0.6024; neighbours 1 B at 1.39 Å, 3 Mg at 2.08–2.11 Å
O ×1 at 0.0914 0.5000 0.2921; neighbours 1 H at 0.96 Å, 3 Mg at 2.02–2.05 Å
~~~

Dataset: 20150321 EarthNow: February 2015 Snow and Ice Cover

Dataset: 20150321 EarthNow: AUDIO February 2015 Snow and Ice Cover



  • Aside from helping to illustrate seasonal changes, the real-time Snow and Ice Cover dataset is a great way to convey sea ice change through time, including discussing how the current sea ice extent compares to other noteworthy years.
  • The Arctic sea ice extent for February 2015 was 6.2% below the 1981-2010 average, making it the third smallest February sea ice extent since satellite records began in 1979.
  • In Antarctica, the sea ice extent was 21.4% above the 1981-2010 average, the sixth largest on record for the month of February.



Seasonal Outlooks

Be sure to check out the 3-month seasonal outlooks for April – June.

  • Global Temperature Outlook
  • Global Precipitation Outlook
  • U.S. Drought Outlook
Where do I find the datasets?
      • First, check your SOS system to make sure it’s not already in the EarthNow category.
      • If not, you can download the datasets and playlist files from this FTP Site.
      • Then download and use playlist files at the top of the page (or create your own) and make sure they are in /home/sos/sosrc or /home/sosdemo/sosrc.
      • More detailed information here
Helpful Resources for More Information
EarthNow Team
NOAA National Climatic Data Center, State of the Climate: Global Analysis for August 2014, published online September 2014, retrieved on September 29, 2014 from http://www.ncdc.noaa.gov/sotc/global/.


Category: Climate Digest


January 2015 Climate Digest



Each month, we will provide information regarding the previous month’s climate. January 2015’s average global land and ocean temperature was the second warmest January on record just behind 2007.


Highlights Dataset

Dataset: 20150221 EarthNow: January 2015 Highlights

Dataset: 20150221 EarthNow: AUDIO January 2015 Highlights


This dataset shows some of the major January weather and climate highlights from the National Climatic Data Center’s (NCDC) monthly global climate analysis, and serves as an overview of what can be discussed in the datasets that follow. Highlights are noted below.


  • Australia: 134% average precipitation totals during the month. The Northern Territory, they experienced their sixth wettest January in the 116-year period of record.
  • China: Warmest January since records began in 1961.
  • Norway: Average monthly temperature was 2.6°C(4.7°F) above the 1961-1990 average. Some eastern locations of the country had departures 5-7°C(9-11°F) higher than the average.
  • Argentina: Above precipitation in northern parts of the country. Some locations of the region received nearly double the monthly average precipitation totals.
  • United States: Drought conditions worsened across the West and Midwest. The State of California experienced its fourth driest January on record and several cities in northern California also were record dry.

Sea Surface Temperature Anomalies Dataset

Dataset: 20150221 EarthNow: January 2015 SST Anomaly

Dataset: 20150221 EarthNow: AUDIO January 2015 SST Anomaly



  • The real-time sea surface temperature anomaly dataset is a great way to visualize the El Niño – Southern Oscillation (ENSO) in the eastern Pacific Ocean.
  • The average January temperature for the global waters was the third highest for the month, at 0.53°C (0.95°F) above the 20th century average.
  • As of early February 2015 there is about a 50-60% chance of a weak El Niño in the late Northern Hemisphere wither and early spring.
  • Remember blues indicate cooler than average temperatures and reds indicate warmer than average temperatures (white: average).

Snow and Ice Cover Dataset

-- numbers from a calculation --
____________
## Relaxed crystal structure (computed, ±0.05 eV/atom)

MgTb4Ir
Space group F-43m (No. 216), 96 atoms in the conventional cell
Cell: a = 13.699 Å
Tb ×24 at 0.8115 0.5000 0.0000
Tb ×24 at 0.7500 0.0618 0.2500
Tb ×16 at 0.6539 0.3461 0.8461
Mg ×16 at 0.0795 0.0795 0.9205
Ir ×16 at 0.6406 0.1406 0.8594
Volume 160.7 Å³ per formula unit, formation energy -0.388 eV/atom
Same arrangement of atoms: MgSm4Rh, MgTm4Co, Dy4RhIn, MgPr4Ni

* * *

# Relaxed crystal structures (calculated, ±5 kJ/mol per atom)

VP3O9
Space group P2_12_12_1 (No. 19), 52 atoms in the conventional cell
Cell: a = 8.371 Å, b = 8.438 Å, c = 8.508 Å
V ×4 at 0.1322 0.6418 0.1491; neighbours 6 O at 1.97–2.03 Å
P ×4 at 0.7020 0.8050 0.4500; neighbours 4 O at 1.48–1.59 Å
P ×4 at 0.3172 0.9882 0.6899; neighbours 4 O at 1.49–1.58 Å
P ×4 at 0.5316 0.3206 0.3102; neighbours 4 O at 1.48–1.60 Å
O ×4 at 0.9580 0.2254 0.8548; neighbours 2 P at 1.58 Å
O ×4 at 0.3079 0.5840 0.6360; neighbours 1 P at 1.48 Å, 1 V at 1.97 Å
O ×4 at 0.0969 0.6229 0.9155; neighbours 1 P at 1.48 Å, 1 V at 2.02 Å
O ×4 at 0.1340 0.3120 0.6350; neighbours 1 P at 1.48 Å, 1 V at 2.00 Å
O ×4 at 0.3443 0.3372 0.8856; neighbours 1 P at 1.48 Å, 1 V at 2.03 Å
O ×4 at 0.8574 0.5348 0.7557; neighbours 2 P at 1.58–1.60 Å
O ×4 at 0.6011 0.4074 0.6768; neighbours 1 P at 1.49 Å, 1 V at 2.01 Å
O ×4 at 0.3989 0.1281 0.6199; neighbours 1 P at 1.49 Å, 1 V at 1.97 Å
O ×4 at 0.7180 0.3661 0.9470; neighbours 2 P at 1.58 Å
Volume 150.2 Å³ per formula unit, formation energy −3128 kJ/mol

S
Space group P2_1/c (No. 14), 72 atoms in the conventional cell
Cell: a = 7.900 Å, b = 13.779 Å, c = 16.752 Å, β = 103.73 °
S ×4 at 0.8947 0.0175 0.8557; neighbours 2 S at 2.05–2.09 Å
S ×4 at 0.2725 0.4793 0.1259; neighbours 2 S at 2.07 Å
S ×4 at 0.7170 0.7608 0.8452; neighbours 2 S at 2.05–2.08 Å
S ×4 at 0.7017 0.3172 0.1412; neighbours 2 S at 2.06 Å
S ×4 at 0.1005 0.8807 0.0549; neighbours 2 S at 2.05–2.08 Å
S ×4 at 0.5010 0.4668 0.6269; neighbours 2 S at 2.06 Å
S ×4 at 0.6412 0.2673 0.8225; neighbours 2 S at 2.05 Å
S ×4 at 0.3276 0.4224 0.3803; neighbours 2 S at 2.06 Å
S ×4 at 0.5207 0.8007 0.6020; neighbours 2 S at 2.05–2.08 Å
S ×4 at 0.7934 0.6537 0.9307; neighbours 2 S at 2.05–2.07 Å
S ×4 at 0.5439 0.6771 0.5346; neighbours 2 S at 2.06 Å
S ×4 at 0.3632 0.5077 0.7117; neighbours 2 S at 2.06–2.09 Å
S ×4 at 0.9031 0.7328 0.2756; neighbours 2 S at 2.06–2.08 Å
S ×4 at 0.1341 0.7006 0.3586; neighbours 2 S at 2.06 Å
S ×4 at 0.2515 0.5844 0.9439; neighbours 2 S at 2.06 Å
S ×4 at 0.9066 0.5058 0.8029; neighbours 2 S at 2.05–2.07 Å
S ×4 at 0.8933 0.2438 0.3928; neighbours 2 S at 2.07 Å
S ×4 at 0.1413 0.4642 0.8764; neighbours 2 S at 2.05–2.08 Å
Volume 24.6 Å³ per formula unit, formation energy 3 kJ/mol

N2
Space group Pm-3m (No. 221), 1 atoms in the conventional cell
Cell: a = 1.876 Å
N ×1 at 0.0000 0.0000 0.0000
Volume 13.2 Å³ per formula unit, formation energy 706 kJ/mol

W2HgIn
Space group Fm-3m (No. 225), 16 atoms in the conventional cell
Cell: a = 6.534 Å
In ×4 at 0.0000 0.5000 0.5000; neighbours 8 W at 2.83 Å, 6 Hg at 3.27 Å
Hg ×4 at 0.0000 0.5000 0.0000; neighbours 8 W at 2.83 Å, 6 In at 3.27 Å
W ×8 at 0.2500 0.7500 0.7500; neighbours 4 Hg at 2.83 Å, 4 In at 2.83 Å, 6 W at 3.27 Å
Volume 69.7 Å³ per formula unit, formation energy 358 kJ/mol
Same arrangement of atoms: LiSc2Ru, VRu2Si, Tm2RhCu, MgErAg2

Na3LaNbSi2PO12
Space group Cc (No. 9), 240 atoms in the conventional cell
Cell: a = 15.787 Å, b = 26.771 Å, c = 9.123 Å, β = 125.10 °
____________

Dataset: 20150221 EarthNow: January 2015 Snow and Ice Cover

Dataset: 20150221 EarthNow: AUDIO January 2015 Snow and Ice Cover



  • Aside from helping to illustrate seasonal changes, the real-time Snow and Ice Cover dataset is a great way to convey sea ice change through time, including discussing how the current sea ice extent compares to other noteworthy years.
  • The Arctic sea ice extent for January 2015 was 6.3% below the 1981-2010 average, making it the third smallest January sea ice extent since satellite records began in 1979.
  • In Antarctica, the sea ice extent was 44.6% above the 1981-2010 average, the largest on record for the month of January.



Seasonal Outlooks

Be sure to check out the 3-month seasonal outlooks for March – May.

  • Global Temperature Outlook
  • Global Precipitation Outlook
  • U.S. Drought Outlook
Where do I find the datasets?
      • First, check your SOS system to make sure it’s not already in the EarthNow category.
      • If not, you can download the datasets and playlist files from this FTP Site.
      • Then download and use playlist files at the top of the page (or create your own) and make sure they are in /home/sos/sosrc or /home/sosdemo/sosrc.
      • More detailed information here
Helpful Resources for More Information
EarthNow Team
NOAA National Climatic Data Center, State of the Climate: Global Analysis for August 2014, published online September 2014, retrieved on September 29, 2014 from http://www.ncdc.noaa.gov/sotc/global/.


Category: Climate Digest


December Climate Digest



Each month, we will provide information regarding the previous month’s climate. December 2014’s average global land and ocean temperature was the warmest since records began, with December joining five other months in 2014 to set new monthly high temperature records and establishing 2014 as the warmest year on record.


Highlights Dataset

Dataset: 20150121 EarthNow: December 2014 Highlights

Dataset: 20150121 EarthNow: AUDIO December 2014 Highlights


This dataset shows some of the major December weather and climate highlights from the National Climatic Data Center’s (NCDC) monthly global climate analysis, and serves as an overview of what can be discussed in the datasets that follow. Highlights are noted below.


  • Australia: Observed their sixth warmest December in their 105-year record.
  • Russia: Warmer than average temperatures, especially in western and central Russia withe the warming in central Russia where temperatures departures were 5°C or higher.
  • Austria: December 2014 was on of the 15 warmest Decembers in the nation’s 247-year period of record.
  • Argentina: Central and northern parts of Argentina ecperienced wetter-than-average conditions during December. Certian locations recieved nearly double the monthly precipitation totals.
  • United States: December 2014 was the second warmest since records began. Every state in the Lower 48 was warmer than average with nine states in the West, Southern Plains, and North East ranking in the top ten warmest. Several winter storms brought heavy precipitation to the U.S. west Coast in December, putting a dent in California’s long-term precipitation deficits. According to the U.S. drought monitor, drought conditions improved in parts of the West and Southeast, but worsened in parts of the Southern Plains and Lower Mississippi Valley.
  • Alaska: Fifth warmest December was experienced since records began in 1918.
  • Typhoon Hagupit: Hagupit reached Super Typhoon strength(Category 5) on December 4th. and made landfall on the Philippines as a Category 3 storm. Heavy rainfall and strong winds associated with the massive slow moving storm affected thousands and caused several fatalities.

Sea Surface Temperature Anomalies Dataset

Dataset: 20150121 EarthNow: December 2014 SST Anomaly

Dataset: 20150121 EarthNow: AUDIO December 2014 SST Anomaly



  • The real-time sea surface temperature anomaly dataset is a great way to visualize the El Niño – Southern Oscillation (ENSO) in the eastern Pacific Ocean.
  • The average December temperature for the global waters was the third highest for the month, at 1.36°C (2.45°F) above the 20th century average.
  • Remember blues indicate cooler than average temperatures and reds indicate warmer than average temperatures (white: average).

Snow and Ice Cover Dataset

Dataset: 20150121 EarthNow: December 2014 Snow and Ice Cover

[simulation data, not part of this text]
+++
Crystal structures (calculated, machine-learned potential, ±0.05 eV per atom)

### SrLaI5
Space group C2/c (No. 15), 28 atoms in the conventional cell
Cell: a = 6.287 Å, b = 21.633 Å, c = 7.811 Å, β = 94.31 °
Sr ×4; neighbours 10 I at 3.41–4.02 Å
La ×4; neighbours 8 I at 3.24–3.34 Å
I ×8; neighbours 2 La at 3.24 Å, 1 Sr at 3.50 Å
I ×8; neighbours 1 La at 3.24 Å, 3 Sr at 3.41–3.82 Å
I ×4; neighbours 2 La at 3.34 Å, 2 Sr at 4.02 Å
Volume 264.8 Å³ per formula unit, formation energy −12.35 eV per formula unit

### Cd3FeS4
Space group P-4m2 (No. 115), 8 atoms in the conventional cell
Cell: a = 4.072 Å, c = 11.354 Å
Cd ×2; neighbours 4 S at 2.52 Å
Cd ×1; neighbours 4 S at 2.52 Å
Fe ×1; neighbours 4 S at 2.37 Å
S ×2; neighbours 4 Cd at 2.52 Å
S ×2; neighbours 2 Fe at 2.37 Å, 2 Cd at 2.52 Å
Volume 188.2 Å³ per formula unit, formation energy −5.65 eV per formula unit

### GaN
Space group P1 (No. 1), 100 atoms in the conventional cell
Cell: a = 10.838 Å, b = 10.947 Å, c = 12.646 Å, α = 83.96 °, β = 89.18 °, γ = 85.97 °
Ga: neighbours 0 to 4 N at 1.82–2.38 Å, 0 to 2 Ga at 2.39–2.47 Å
N: neighbours 0 to 1 N at 1.10–1.53 Å, 0 to 4 Ga at 1.82–2.38 Å
Volume 29.8 Å³ per formula unit, formation energy 0.23 eV per formula unit

### Tb3Rh
Space group Pnma (No. 62), 16 atoms in the conventional cell
Cell: a = 7.113 Å, b = 9.442 Å, c = 6.277 Å
Tb ×8; neighbours 3 Rh at 2.83–3.31 Å, 11 Tb at 3.51–3.91 Å
Tb ×4; neighbours 3 Rh at 2.76–3.80 Å, 12 Tb at 3.54–3.91 Å
Rh ×4; neighbours 9 Tb at 2.76–3.80 Å
Volume 105.4 Å³ per formula unit, formation energy −1.92 eV per formula unit

### Cr3O8
Space group Cc (No. 9), 44 atoms in the conventional cell
Cell: a = 6.155 Å, b = 9.306 Å, c = 11.323 Å, β = 97.72 °
Cr ×4; neighbours 5 O at 1.56–1.99 Å
Cr ×4; neighbours 5 O at 1.56–1.98 Å
Cr ×4; neighbours 4 O at 1.57–1.78 Å
O ×4; neighbours 1 Cr at 1.57 Å
O ×4; neighbours 2 Cr at 1.82–1.84 Å
O ×4; neighbours 1 Cr at 1.58 Å
O ×4; neighbours 1 Cr at 1.56 Å
O ×4; neighbours 1 Cr at 1.56 Å
O ×4; neighbours 2 Cr at 1.82 Å
O ×4; neighbours 3 Cr at 1.78–1.99 Å
O ×4; neighbours 3 Cr at 1.77–1.97 Å
Volume 160.7 Å³ per formula unit, formation energy −16.81 eV per formula unit

### LaSe
Space group Pm-3m (No. 221), 2 atoms in the conventional cell
Cell: a = 3.679 Å
La ×1; neighbours 8 Se at 3.19 Å
Se ×1; neighbours 8 La at 3.19 Å
Volume 49.8 Å³ per formula unit, formation energy −4.03 eV per formula unit

### Sr14Fe14O39
Space group P1 (No. 1), 67 atoms in the conventional cell
Cell: a = 5.458 Å, b = 12.157 Å, c = 13.338 Å, α = 111.31 °, β = 90.12 °, γ = 102.83 °
Sr: neighbours 10 to 12 O at 2.55–2.98 Å
Fe: neighbours 5 to 6 O at 1.82–2.11 Å
O: neighbours 2 Fe at 1.82–2.11 Å, 4 Sr at 2.55–2.98 Å
Volume 800.5 Å³ per formula unit, formation energy −155.52 eV per formula unit

### Cu2NiMn3P6O24
Space group P1 (No. 1), 36 atoms in the conventional cell
Cell: a = 8.187 Å, b = 8.193 Å, c = 8.343 Å, α = 91.36 °, β = 118.74 °, γ = 118.98 °
Mn ×1; neighbours 6 O at 1.84–1.95 Å
Mn ×1; neighbours 6 O at 1.81–1.94 Å
Mn ×1; neighbours 6 O at 1.83–1.98 Å
Cu ×1; neighbours 6 O at 1.99–2.24 Å
Cu ×1; neighbours 6 O at 2.03–2.31 Å
Ni ×1; neighbours 6 O at 1.94–2.12 Å
P ×1; neighbours 4 O at 1.47–1.57 Å
P ×1; neighbours 4 O at 1.47–1.58 Å
P ×1; neighbours 4 O at 1.47–1.57 Å
P ×1; neighbours 4 O at 1.51–1.56 Å
P ×1; neighbours 4 O at 1.50–1.58 Å
P ×1; neighbours 4 O at 1.52–1.55 Å
O ×1; neighbours 1 P at 1.52 Å, 1 Mn at 1.81 Å
O ×1; neighbours 1 P at 1.51 Å, 1 Mn at 1.81 Å
+++
(end of the data)

Dataset: 20150121 EarthNow: AUDIO December 2014 Snow and Ice Cover



  • Aside from helping to illustrate seasonal changes, the real-time Snow and Ice Cover dataset is a great way to convey sea ice change through time, including discussing how the current sea ice extent compares to other noteworthy years.
  • The Arctic sea ice extent for December 2014 was 4.1% below the 1981-2010 average, making it the ninth smallest December sea ice extent since satellite records began in 1979.
  • In Antarctica, the sea ice extent was 9.8% above the 1981-2010 average, the fourth largest on record for the month of December.



Seasonal Outlooks

Be sure to check out the 3-month seasonal outlooks for February – April.

  • Global Temperature Outlook
  • Global Precipitation Outlook
  • U.S. Drought Outlook
Where do I find the datasets?
      • First, check your SOS system to make sure it’s not already in the EarthNow category.
      • If not, you can download the datasets and playlist files from this FTP Site.
      • Then download and use playlist files at the top of the page (or create your own) and make sure they are in /home/sos/sosrc or /home/sosdemo/sosrc.
      • More detailed information here
Helpful Resources for More Information
EarthNow Team
NOAA National Climatic Data Center, State of the Climate: Global Analysis for August 2014, published online September 2014, retrieved on September 29, 2014 from http://www.ncdc.noaa.gov/sotc/global/.


Category: Climate Digest